Shooting Manta Rays at Night Without Strobes

Shooting Manta Rays at Night Without Strobes

By Steve Miller

If you are heading to Hawaii there's no shortage of things to do above, in, and underwater. Consider blocking out one evening for a unique night dive (or snorkel) experience. 

Years ago a hotel hung bright lights shining down on the ocean. These lights eventually began attracting manta rays that fed on the plankton. And where there's a congregation of wildlife, the dive guides are never far behind. This led to dive boats going out regularly with fantastic lighting arrays for the sole purpose of attracting the big mantas.  It worked great.

Dive Boat Manta Night Dive Hawaii by Steve Miller

At dusk, there is magic light as the boats gather and the sky colors up. You'll have some time to chat and catch the sunset.

~~~
# Median bond lengths in relaxed crystals (calculated, machine-learned potential)

| bond | neighbours | average length, median (Å) | average length, middle 80% (Å) | crystals | example |
| --- | --- | --- | --- | --- | --- |
| Mn(III)–F | 5 | 1.91 | 1.88–1.96 | 4 | Li2MnF5 |
| Mn(III)–F | 6 | 1.95 | 1.93–1.98 | 59 | K2LiMnF6 |

# Li4Mn3F10 polymorphs (±7 meV/atom)

a) P-1, 185.3 Å³ per formula unit, energy above the lowest 27 meV/atom; a = 5.018 Å, b = 8.496 Å, c = 9.335 Å, α = 98.8 °, β = 100.9 °, γ = 104.1 °
   Li: 4 to 6 F at 1.83–2.29 Å
   Mn: 6 F at 2.02–2.41 Å
   F: 0 to 4 Li at 1.83–2.29 Å, 1 to 3 Mn at 2.02–2.41 Å

b) Pbca, 183.5 Å³ per formula unit, energy above the lowest 0 meV/atom; a = 5.256 Å, b = 5.272 Å, c = 26.497 Å
   Li: 4 F at 1.87–2.04 Å
   Mn: 6 F at 2.06–2.19 Å
   F: 1 to 3 Li at 1.87–2.04 Å, 1 to 2 Mn at 2.06–2.19 Å

c) P-1, 185.5 Å³ per formula unit, energy above the lowest 48 meV/atom; a = 5.046 Å, b = 5.375 Å, c = 7.561 Å, α = 70.9 °, β = 74.6 °, γ = 78.6 °
   Li: 5 F at 1.87–2.09 Å
   Mn: 6 to 7 F at 2.06–2.28 Å
   F: 1 to 3 Li at 1.87–2.09 Å, 2 Mn at 2.06–2.28 Å

# Mn6O7F5 polymorphs (±3 kcal/mol)

A) P1, 188.1 Å³ per formula unit, energy above the lowest 11.6 kcal/mol; a = 4.522 Å, b = 5.541 Å, c = 7.547 Å, α = 84.8 °, β = 88.5 °, γ = 88.1 °
   Mn: 3 to 4 O at 1.80–2.10 Å, 2 to 3 F at 1.91–2.22 Å, 0 to 1 Mn at 2.76–2.81 Å
   O: 3 Mn at 1.80–2.10 Å
   F: 3 Mn at 1.91–2.22 Å

B) P1, 184.4 Å³ per formula unit, energy above the lowest 16.3 kcal/mol; a = 4.449 Å, b = 5.535 Å, c = 14.983 Å, α = 90.6 °, β = 90.3 °, γ = 90.9 °
   Mn: 3 to 5 O at 1.79–2.07 Å, 1 to 3 F at 1.93–2.21 Å, 0 to 1 Mn at 2.82 Å
   O: 3 Mn at 1.79–2.07 Å
   F: 3 Mn at 1.93–2.21 Å

C) P1, 185.7 Å³ per formula unit, energy above the lowest 20.7 kcal/mol; a = 4.495 Å, b = 5.549 Å, c = 14.894 Å, α = 90.0 °, β = 91.4 °, γ = 90.9 °
   Mn: 2 to 4 O at 1.77–2.13 Å, 2 to 4 F at 1.89–2.29 Å
   O: 3 Mn at 1.77–2.13 Å
   F: 3 Mn at 1.89–2.29 Å

D) P1, 184.8 Å³ per formula unit, energy above the lowest 17.8 kcal/mol; a = 4.459 Å, b = 5.542 Å, c = 14.961 Å, α = 90.6 °, β = 91.4 °, γ = 90.2 °
   Mn: 2 to 4 O at 1.79–2.14 Å, 2 to 4 F at 1.92–2.26 Å
   O: 3 Mn at 1.79–2.14 Å
   F: 3 Mn at 1.92–2.26 Å

E) Cm, 193.7 Å³ per formula unit, energy above the lowest 0.0 kcal/mol; a = 9.121 Å, b = 6.153 Å, c = 7.766 Å, β = 117.3 °
   Mn: 2 to 5 O at 1.78–2.20 Å, 1 to 4 F at 1.86–2.43 Å
   O: 3 Mn at 1.78–2.20 Å
   F: 3 Mn at 1.86–2.43 Å

F) P1, 188.1 Å³ per formula unit, energy above the lowest 15.6 kcal/mol; a = 5.399 Å, b = 5.505 Å, c = 7.180 Å, α = 72.9 °, β = 72.4 °, γ = 71.5 °
   Mn: 2 to 4 O at 1.79–2.10 Å, 2 to 4 F at 1.93–2.23 Å, 0 to 1 Mn at 2.81 Å
   O: 3 Mn at 1.79–2.10 Å
   F: 3 Mn at 1.93–2.23 Å


Reactions of ZnO with oxides of group 5 (computed, machine-learned potential, ±0.2 eV)

{"element": "V", "reaction": "V2O5 + 3 ZnO ⟶ Zn3V2O8", "reaction energy per formula unit formed (eV)": "-0.51"}
{"element": "Nb", "reaction": "Nb2O5 + 3 ZnO ⟶ Zn3Nb2O8", "reaction energy per formula unit formed (eV)": "-0.23"}
{"element": "Ta", "reaction": "Ta2O5 + 3 ZnO ⟶ Zn3Ta2O8", "reaction energy per formula unit formed (eV)": "-0.27"}

---

Reactions of ZnSe with selenides of group 13

| element | reaction | reaction energy per formula unit formed (eV) |
| --- | --- | --- |
| Al | Al2Se3 + ZnSe = ZnAl2Se4 | -0.23 |
| Ga | Ga2Se3 + ZnSe = ZnGa2Se4 | -0.20 |
| In | In2Se3 + ZnSe = ZnIn2Se4 | -0.18 |

---

Reactions of ZnO with oxides of group 14 (±0.12 eV)
~~~

Today there could be 20 boats and 200 divers in the water on a busy night.

Don't let those numbers dissuade you, they actually have this worked out beautifully. The divers and boats are spread out over a very large area. Snorkelers hold on to floating light arrays, and divers are settled in the sand around similar arrays on the bottom.  The mantas have seen this movie before. They swoop and circle through the pools of light that are now teeming with plankton.

Ideally I’d love to book a private charter and rearrange the lights in different ways for a few hours. But this experience is just in the context of walking on one of the boats at Jack’s Diving Locker in pursuit of some cool images.  

Lights for Manta Night Dive by Steve Miller

Non-divers in your group? The snorkeling experience is just as fun. Snorkelers actually get to see more with mantas coming within a few feet of their array, and the bottom arrays laying below them around 40 feet down.

So how to shoot it? Images we researched from this dive site are pretty distinctive. It's the multiple points of light that make the images so interesting and so different from mantas shot during the day. 

Instead of trying to capture an isolated image of a manta portrait, I wanted to use the ambient light from all of the divers and lighting arrays encircling them. Collectively, these lights create the most elaborate lighting system you can imagine, taking dozens of people to power and position.   Only here this production is a nightly event. 

This made us wonder if we could just shoot "natural light" - no lights or strobes on our housing - with a full frame mirrorless camera like the Nikon Z7.

Manta Ray Night Dive Hawaii by Steve Miller with Ikelite Housing

The white bellies are easy to overexpose with flash (TTL and spot metering recommended). But this manta is catching the light from dive lights to the left and right. It doesn't take a lot of power to expose white at these high ISOs.

We used to refer to any ISO over 800 as “crazy” because noise (graininess and quality loss) is so visible.  But that isn’t the case with some of the newer cameras today.  ISO 12000 and even 25000 are now practical.  It doesn’t come up a lot in underwater photography, but for the Kona night dive it’s a viable choice.

These images are from the Nikon Z7 with Nikon Z 14-30mm f/4 S lens set mostly at 14mm.  We had a couple video lights to help draw the Mantas close (every diver carries a light) but pointed them away from the camera's field of view.  Every image was captured in full Auto mode, which allows the ISO to vary. In this case it was often around ISO 12000.

Surely you can get great images here with a strobe, but the challenge will be lighting up their big white bellies without losing the ambient light around the scene. It’s an artistic choice.

Manta Ray Night Dive Hawaii by Steve Miller with Ikelite Housing

Slow and steady. Mantas are graceful, and the motion in the image is stopped at shutter speed 1/60. It would be a safer bet to make sure your shutter doesn't go any slower than 1/125 to avoid motion blur.

Lessons learned

In retrospect a better choice would have been to use Shutter priority camera mode with Auto ISO.  Setting the camera on full Auto allowed shutter speeds as slow as 1/40, which can leave some motion blur. This is generally not a problem for hand holding, but a bit slow for swimming mantas.  Shooting with a fixed shutter speed around 1/125 will fix this.

Any camera with high ISO capabilities can shoot this way. Currently the Sony Alpha A7-series, the Nikon Z-series, or any new full frame mirrorless or DSLR cameras are particularly suited to these “crazy” ISOs.

Heading out to Hawaii and need some advice? Reach out to us and we'll get you sorted out with all the advice you need to come back with great photos!

Manta ray Hawaii night dive by Steve Miller Ikelite Housing

Pro Tip: The mantas move from array to array like bees to flowers- this includes dive lights. The bigger your light, the closer and more often they come. Point them straight up for best effect, and try to hold it very still.

Manta ray Hawaii night dive by Steve Miller Ikelite Housing

You can see here how close the mantas will come to the plankton collecting around the lights. Hold very still and they will almost brush against you, but not quite.


All photos copyright © 2020 Steve Miller


Steve Miller ProfileAmbassador Steve Miller has been a passionate teacher of underwater photography since 1980. In addition to creating aspirational photos as an ambassador, he leads the Ikelite Photo School, conducts equipment testing, contributes content and photography, represents us at dive shows and events, provides one-on-one photo advice to customers, and participates in product research and development. Steve also works as a Guest Experience Manager for the Wakatobi Dive Resort in Indonesia. In his "free" time he busies himself tweaking his very own Backyard Underwater Photo Studio which he's built for testing equipment and techniques. Read more...



Additional Reading

Photographing Giant Mantas in Yap

When to Change ISO Underwater

First Look Nikon Z6, Z7 Mirrorless Underwater Housing

Night Dive Underwater Camera Settings

Ways to Spice Up Your Night

Natural Light Photography Underwater

Reading next

When to Change ISO Underwater
4 Creative Uses for Backscatter in Underwater Images